Pass It On logo

How It Works

Please select below

Some of this info is still being updated, thanks for taking the time to read.

Before the Satisfactory event



Read this page.



Register for the upcoming event and fill out your time slot availability.

TIP: fill out as many as possible to guarantee a slot.



Join the GG Discord (Global Gamers) - to keep up to date as well as to pass the save file during the event.

GG Discord Be sure to accept the rules.

You can even follow the announcement channel for updates in your own Discord servers.
You may need to follow the Satisfactory section in #select-games - in GG Discord



Set up a browser source, available soon in the dashboard.

This will be mostly blank, we will put notifications out here for when the event is taking registration.

Setup for the event



Only during the event!

Disable your ads in the twitch Creator Dashboard (Affiliates only)

Right click your profile pic (once logged into twitch)

Go to Creator dashboard

On the left expand Settings > Affiliate

Scroll down most of the way to the Ads heading

Picture coming soon...



Only during the event!

Add PassItOn tag on twitch

Go to your twitch page and click on your Profile icon top right (once logged into twitch) then Creator Dashboard

Pass It On creator dashboard

Click the purple edit pencil icon

Pass It On creator dashboard Edit

Type PassItOn into the box

Pass It On creator dashboard tags

Click passiton or PassItOn on the list or just hit enter

Pass It On creator dashboard tags

You should have an extra tag

Pass It On creator dashboard tags



Be available 30 mins before your time slot and 30 mins after (just incase).



Check you can see the save file channel in Discord

If you need a hand with location your save file location, please ask one of us in discord.

The Build



Run an ad break 10-15 mins before you're raided to dsisable the pre-roll for everyone joining.



The save file should be ready before your raid is received. This will be located in the GG discord

If you need a hand with location your save file location, please ask one of us in discord.



Set your autosave duration to 5-10 mintes. Just incase as Satisfactory is still in early access.



Your build time is 2 hours (unless stated otherwise).

You will have some time spare, this is to welcome everyone in and to look over other builds. Worst case, recover some time after a crash.



Please name the numbered signs with your twitch name (TIP: make it easy to read)

Relaxed crystal structure (computed, machine-learned potential, ±5 kJ/mol per atom)

Mg3Ga
Space group Pmm2 (No. 25), 4 atoms in the conventional cell
Cell: a = 3.181 Å, b = 4.934 Å, c = 5.254 Å
Mg ×1 at 0.5000 0.5000 0.6712; neighbours 8 Mg at 3.06–3.18 Å, 4 Ga at 3.06–3.08 Å
Mg ×1 at 0.5000 0.0000 0.3248; neighbours 8 Mg at 3.03–3.18 Å, 4 Ga at 3.05 Å
Mg ×1 at 0.0000 0.0000 0.8350; neighbours 10 Mg at 3.03–3.18 Å, 2 Ga at 3.03 Å
Ga ×1 at 0.0000 0.5000 0.1691; neighbours 10 Mg at 3.03–3.08 Å
Volume 82.5 Å³ per formula unit, formation energy -19 kJ/mol

* * *

Relaxed crystal structure (calculated, ±5 kJ/mol per atom)

SrSn3Sb4
Space group Pnma (No. 62), 32 atoms in the conventional cell
Cell: a = 10.059 Å, b = 4.321 Å, c = 22.885 Å
Sr ×4 at 0.9390 0.7500 0.3693; neighbours 8 Sb at 3.33–3.66 Å, 3 Sn at 3.47–4.04 Å, 2 Sr at 4.32 Å
Sn ×4 at 0.7253 0.7500 0.2502; neighbours 3 Sb at 2.91–2.93 Å, 2 Sr at 3.47–3.97 Å
Sn ×4 at 0.6472 0.7500 0.4905; neighbours 3 Sb at 2.92–2.96 Å, 1 Sr at 4.04 Å
Sn ×4 at 0.5404 0.7500 0.6498; neighbours 4 Sb at 2.78–2.81 Å
Sb ×4 at 0.4283 0.7500 0.9708; neighbours 2 Sb at 2.92 Å, 1 Sn at 2.96 Å, 3 Sr at 3.44–3.66 Å
Sb ×4 at 0.9640 0.7500 0.7326; neighbours 3 Sn at 2.80–2.91 Å, 2 Sr at 3.33 Å
Sb ×4 at 0.7893 0.7500 0.1251; neighbours 3 Sn at 2.81–2.93 Å, 1 Sr at 3.53 Å
Sb ×4 at 0.7974 0.7500 0.9084; neighbours 3 Sn at 2.78–2.92 Å, 2 Sr at 3.33 Å
Volume 248.7 Å³ per formula unit, formation energy −257 kJ/mol

---

Crystal structures of SnSb (±1.3 kJ/mol)

1) Pm-3m, 52.0 Å³ per formula unit, relative energy 28.6 kJ/mol; a = 3.733 Å
   Sn (0.000, 0.000, 0.000): 8 Sb at 3.23 Å
   Sb (0.500, 0.500, 0.500): 8 Sn at 3.23 Å
2) P4/mmm, 56.0 Å³ per formula unit, relative energy 11.3 kJ/mol; a = 3.034 Å, c = 6.078 Å
   Sn (0.000, 0.000, 0.000): 4 Sn at 3.03 Å, 2 Sb at 3.04 Å
   Sb (0.000, 0.000, 0.500): 4 Sb at 3.03 Å, 2 Sn at 3.04 Å
3) I4mm, 58.0 Å³ per formula unit, relative energy 0.0 kJ/mol; a = 4.193 Å, c = 6.595 Å
   Sn (0.000, 0.000, 0.033): 5 Sb at 2.86–3.00 Å
   Sb (0.500, 0.500, 0.967): 5 Sn at 2.86–3.00 Å
4) Fm-3m, 55.6 Å³ per formula unit, relative energy 0.6 kJ/mol; a = 6.059 Å
   Sn (0.000, 0.000, 0.500): 6 Sb at 3.03 Å
   Sb (0.500, 0.500, 0.000): 6 Sn at 3.03 Å

---

Crystal structures of Li4Sn3V3Sb2O16 (±18 kJ/mol)

a) P1, 327.8 Å³ per formula unit, energy above the lowest 6.0 kJ/mol; a = 6.046 Å, b = 6.147 Å, c = 10.098 Å, α = 89.5 °, β = 89.8 °, γ = 60.9 °
   Li: 4 O at 1.79–2.17 Å
   V: 6 O at 1.81–2.12 Å
   Sn: 6 O at 2.03–2.13 Å
   Sb: 4 to 6 O at 2.10–2.46 Å
   O: 1 Li at 1.79–2.17 Å, 0 to 2 V at 1.81–2.12 Å, 0 to 1 Sb at 2.10–2.46 Å, 0 to 2 Sn at 2.03–2.13 Å
b) P1, 330.5 Å³ per formula unit, energy above the lowest 0.0 kJ/mol; a = 6.130 Å, b = 10.199 Å, c = 10.575 Å, α = 90.1 °, β = 90.5 °, γ = 90.6 °
   Li: 3 to 4 O at 1.81–2.29 Å
   V: 6 O at 1.72–2.19 Å
   Sn: 6 O at 2.01–2.15 Å
   Sb: 3 to 6 O at 2.04–2.45 Å
   O: 0 to 1 Li at 1.81–2.29 Å, 0 to 2 V at 1.72–2.19 Å, 0 to 2 Sn at 2.01–2.15 Å, 0 to 1 Sb at 2.04–2.45 Å

---

Crystal structures of LiSn3SbP6O24 (±7 meV/atom)

A) R3, 450.1 Å³ per formula unit, energy above the lowest 10 meV/atom; a = 8.362 Å, c = 22.302 Å
   Li: 3 O at 2.20 Å
   Sn: 6 O at 1.97–2.03 Å
   Sb: 6 O at 1.94–1.96 Å
   P: 4 O at 1.51–1.56 Å
   O: 1 P at 1.51–1.56 Å, 0 to 1 Sn at 1.97–2.03 Å, 0 to 1 Li at 2.20 Å, 0 to 1 Sb at 1.94–1.96 Å
-- end --

Don't forget to name your build



Save the game when your build time is over. Then upload to discord.

Save the game as YOUR build/slot number

If you need a hand with location your save file location, please ask one of us in discord.



Raid out to the next person at the correct time (all going well).

After the event



Remember to vote. Voting should commence a few days after the event.
(Voting will last 1 week, so we can announce the winner)

Failure to vote, could lead to missing future events.


Lumen!! NEW

Lumen should be off. do not make a build that requires Lumen to be active, it likely won't get seen


Build grid NEW

The build grid has been reduced to 16 x 16 foundations.


Blue Prints NEW

Use of Blue Prints and Blue Printer machine are not allowed.

Exception = Pixel Art

Before the Valheim event

Please note: this information may change as the team continues to discuss the best way for this all to work since it's dramatically different from Satisfactory
Although we have successfully completed six events, this is our first time putting on a Valheim

We appreciate your patience as we work through any hickups. This is our first Pass It Onheim, There may be bumps and any feedback is welcome!

Dm DC or Dread



Read this page.



Register for the upcoming event and fill out your time slot availability.

TIP: fill out as many as possible to guarantee a slot.



Join the GG Discord (Global Gamers) - to keep up to date as well as to pass the save file during the event.

GG Discord Be sure to accept the rules.

You can even follow the announcement channel for updates in your own Discord servers.
You may need to follow the Valheim section in #select-games - in GG Discord



Set up a browser source, available soon in the dashboard.

This will be blank until the event. We will put notifications out occasionally that show a notification bell in the top right. This means there is a notification to read via the website whiuch will remove the bell from the overlay.

Setup for the event



Only during the event!

Disable your ads in the twitch Creator Dashboard (Affiliates only)

Right click your profile pic (once logged into twitch)

Go to Creator dashboard

On the left expand Settings > Affiliate

Scroll down most of the way to the Ads heading

Picture coming soon...

Pasted in at this point: calculated results
+++
Crystal structure (computed, from a machine-learned potential, ±0.05 eV per atom)

### KVH24S2O20
Space group Pa-3 (No. 205), 192 atoms in the conventional cell
Cell: a = 12.155 Å
K ×4 at 0.5000 0.0000 0.0000; neighbours 12 O at 3.07–3.49 Å
V ×4 at 0.0000 0.0000 0.0000; neighbours 6 O at 1.99 Å
H ×24 at 0.7070 0.0642 0.5261; neighbours 1 O at 0.99 Å
H ×24 at 0.7147 0.9409 0.4773; neighbours 1 O at 0.99 Å
H ×24 at 0.5070 0.2180 0.2143; neighbours 1 O at 0.98 Å
H ×24 at 0.6267 0.2065 0.1786; neighbours 1 O at 0.97 Å
S ×8 at 0.3241 0.1759 0.8241; neighbours 4 O at 1.47 Å
O ×24 at 0.5521 0.1947 0.1521; neighbours 2 H at 0.97 Å, 1 K at 3.07 Å
O ×24 at 0.1637 0.9999 0.9979; neighbours 2 H at 0.99 Å, 1 V at 1.99 Å
O ×24 at 0.7788 0.3282 0.0635; neighbours 1 S at 1.47 Å, 1 K at 3.49 Å
O ×8 at 0.2539 0.2539 0.2539; neighbours 1 S at 1.48 Å
Volume 449.0 Å³ per formula unit, formation energy -64.10 eV per formula unit

* * *

Lowest-energy products of mixtures of solids, 0 K (calculated)

3 TlF + 6 Pd -> TlF3 + 2 Pd3Tl
Formation energies (kJ/mol): TlF -325.90; Pd 0.00; TlF3 -734.25; Pd3Tl -126.99.
ΔE = 1×(-734.25) + 2×(-126.99) − 3×(-325.90) − 6×(0.00) ≈ -11 ± 20 kJ/mol

OsSe2 + GeSe2: no products of lower energy found

---

Coordination of Tl by F alone, 307 crystal sites

| neighbours | share |
| --- | --- |
| 6 | 54% |
| 4 | 11% |
| 5 | 8% |
| 3 | 7% |
| 8 | 6% |
| 7 | 6% |
| 12 | 4% |
| 9 | 2% |
| other | 2% |

---

Bond lengths by coordination number

bond: Tl(I)–F, Tl(I)–F, Tl(I)–F, Tl(I)–F, Tl(I)–F, Tl(I)–F
neighbours: 3, 4, 5, 6, 8, 12
average length, median (Å): 2.82, 2.81, 2.82, 2.64, 2.96, 2.90
average length, middle 80% (Å): 2.75–2.90, 2.53–2.97, 2.55–2.83, 2.57–2.92, 2.90–2.98, 2.87–2.97
crystals: 7, 4, 5, 26, 7, 4
example: TlCaF3, Tl3ScF6, TlCdF3, Cs2TlGaF6, TlAlF4, NaTl2GaF6

---

Lowest-energy products of mixtures of solids, 0 K

TlF + Ag: no products of lower energy found
4 Bi2Te3 + 15 Cr2Te3 -> Bi8Te9 + 6 Cr5Te8   -9 ± 120 kJ/mol
3 Tl2O + 2 Tm -> 6 Tl + Tm2O3   -1413 ± 20 kJ/mol
Pr2Te3 + Sn: no products of lower energy found

* * *

# Isostructural PtATe, A = Ge, Sn and Pb, P2_13 (No. 198) (computed, from a machine-learned potential, ±0.03 eV per atom)

| compound | a (Å) | volume per formula unit (Å³) | A–Pt distance (Å) | energy of formation (eV per formula unit) |
| --- | --- | --- | --- | --- |
| PtGeTe | 6.229 | 60.4 | 2.51 | -1.44 |
| PtSnTe | 6.463 | 67.5 | 2.66 | -1.70 |
| PtPbTe | 6.560 | 70.6 | 2.74 | -1.11 |


# Isostructural Pu2Q2In, Q = Ni, Pd and Pt, P4/mbm (No. 127) (±1.5 kcal/mol per atom)

Pu2Ni2In: a 7.308 Å; c 3.690 Å; volume per formula unit 98.5 Å³; formation energy −47 kcal/mol. Pu2Pd2In: a 7.534 Å; c 3.891 Å; volume per formula unit 110.4 Å³; formation energy −80 kcal/mol. Pu2Pt2In: a 7.602 Å; c 3.807 Å; volume per formula unit 110.0 Å³; formation energy −100 kcal/mol.


# Isostructural Pu2X2Sn, X = Ni, Pd and Pt, P4/mbm (No. 127)

compound,a (Å),c (Å),shortest distance from X (Å),energy of formation (kcal/mol)
Pu2Ni2Sn,7.186,3.794,2.51,-57
Pu2Pd2Sn,7.492,3.918,2.73,-88
Pu2Pt2Sn,7.580,3.823,2.77,-105


# Isostructural PuR, R = As, Sb and Bi, Pm-3m (No. 221) (±0.07 eV per atom)

compound	a (Å)	volume per formula unit (Å³)	R–Pu distance (Å)	formation energy from the elements (eV per formula unit)
PuAs	3.531	44.0	3.06	-2.34
PuSb	3.748	52.6	3.25	-1.77
PuBi	3.846	56.9	3.33	-1.35


# Isostructural Rb2AgGCl6, G = Al, In and Tl, Fm-3m (No. 225) (±3 kJ/mol per atom)
+++



Only during the event!

Add PassItOn tag on twitch

Go to your twitch page and click on your Profile icon top right (once logged into twitch) then Creator Dashboard

Pass It On creator dashboard

Click the purple edit pencil icon

Pass It On creator dashboard Edit

Type PassItOn into the box

Pass It On creator dashboard tags

Click passiton or PassItOn on the list or just hit enter

Pass It On creator dashboard tags

You should have an extra tag

Pass It On creator dashboard tags



Be available 30 mins before your time slot and 30 mins after (just incase).



Check you can see the save file channel in Discord

If you need a hand with location your save file location, please ask one of us in discord.

The Build & Stream


Starting stream

Ideally you should be live 20-30 mins before you are due to recieve the raid. This allows time to load the save file at least one coordinator should be in your chat from the start incase you have any questions or need a hand



Run an ad break 10-15 mins before you're raided to dsisable the pre-roll for everyone joining.



The save file should be ready before your raid is received. This will be located in the GG discord

If you need a hand with location your save file location, please ask one of us in discord.



Save your game regularly (5-10 mintes). Just incase as Valheim is still in early access and the save may get quite large.



Your build time is 2 hours (unless stated otherwise).

You will have some time spare, this is to welcome everyone in and to look over other builds. Worst case, recover some time after a crash.


Build size/area

Build sites will be flattened and framed out beforehand; each site will be the same size and in the same biome, but spread out across the world seed. Participants may not build outside of the framed area.

  • Our biome for this competition will be the meadows or the plains, most likely.
  • Size of the build area is TBA.


Getting around

A portal hub will take builders to their specific site; each portal will be named with the participant


World settings

The world settings will be as follows:

  • Hammer mode
  • No raids
  • No fire spread


Build mode

Participants will also build in debug mode, ensuring that godmode and ghostmode are on. An instruction video will be provided for participants who are unfamiliar with how to access debug mode



Participants will also use debug commands to spawn in any décor items necessary to complete their build

  • A list of item names will be provided for participants, and chat may assist with item names in real time should a participant not know an item name
  • Participants may not use any items that are in the code, but do not spawn naturally in the world [e.g. blue mushrooms]



Absolutely no mods may be used



A blackmetal chest full of high stamina foods will be provided at each build site, but participants may spawn their own food items in



Please name the numbered signs with your twitch name (TIP: make it easy to read)

Don't forget to name your build



Save the game when your build time is over. Then upload to discord.

Rename the save file with YOUR build/slot number at the end: pio-val-2

If you need a hand with location your save file location, please ask one of us in discord.



Raid out to the next person at the correct time (all going well).


Participants do not need to be notable, well known, or consistent streamers, however they do need to know how to handle 75+ people in their chat at a given time in terms of moderation, safety and management.

Participants must have active moderators who are also familiar and comfortable with handling 75+ people in chat.

It is also requested that vip or mod is given (just for the event) to at least one of the Pass It On Coordination team to ensure no messages get blocked (like speed messaging), so they can talk freely and to assist in general during your stream.

After the event



Remember to vote. Voting should commence a few days after the event.
(Voting will last 1 week, so we can announce the winner)

Failure to vote, could lead to missing future events.